**Given**
/*
Relaxed crystal structures (computed, machine-learned potential, ±0.05 eV/atom)

### Ca2ZnGa
Space group Fm-3m (No. 225), 16 atoms in the conventional cell
Cell: a = 7.321 Å
Ca ×8; neighbours 4 Zn at 3.17 Å, 4 Ga at 3.17 Å, 6 Ca at 3.66 Å
Zn ×4; neighbours 8 Ca at 3.17 Å
Ga ×4; neighbours 8 Ca at 3.17 Å
Volume 98.1 Å³ per formula unit, formation energy -0.317 eV/atom

### CaGdHg2
Space group Fm-3m (No. 225), 16 atoms in the conventional cell
Cell: a = 7.407 Å
Ca ×4; neighbours 8 Hg at 3.21 Å, 6 Gd at 3.70 Å
Gd ×4; neighbours 8 Hg at 3.21 Å, 6 Ca at 3.70 Å
Hg ×8; neighbours 4 Gd at 3.21 Å, 4 Ca at 3.21 Å
Volume 101.6 Å³ per formula unit, formation energy -0.621 eV/atom

### KCaGdSeO6
Space group F-43m (No. 216), 40 atoms in the conventional cell
Cell: a = 7.986 Å
K ×4; neighbours 12 O at 2.83 Å
Ca ×4; neighbours 12 O at 2.83 Å
Gd ×4; neighbours 6 O at 2.21 Å
Se ×4; neighbours 6 O at 1.78 Å
O ×24; neighbours 1 Se at 1.78 Å, 1 Gd at 2.21 Å, 2 Ca at 2.83 Å, 2 K at 2.83 Å
Volume 127.3 Å³ per formula unit, formation energy -2.253 eV/atom

### KCaGdWO6
Space group F-43m (No. 216), 40 atoms in the conventional cell
Cell: a = 8.276 Å
K ×4; neighbours 12 O at 2.93 Å
Ca ×4; neighbours 12 O at 2.93 Å
Gd ×4; neighbours 6 O at 2.23 Å
W ×4; neighbours 6 O at 1.91 Å
O ×24; neighbours 1 W at 1.91 Å, 1 Gd at 2.23 Å, 2 K at 2.93 Å, 2 Ca at 2.93 Å
Volume 141.7 Å³ per formula unit, formation energy -2.819 eV/atom

### Ca2NiGd2MnO8
Space group Cm (No. 8), 28 atoms in the conventional cell
Cell: a = 11.652 Å, b = 5.220 Å, c = 5.487 Å, β = 90.51 °
Ca ×2; neighbours 9 O at 2.19–3.13 Å
Ca ×2; neighbours 8 O at 2.28–2.64 Å
Gd ×2; neighbours 8 O at 2.27–2.63 Å
Gd ×2; neighbours 9 O at 2.19–3.22 Å
Mn ×2; neighbours 6 O at 1.85–2.05 Å
Ni ×2; neighbours 6 O at 1.96–2.13 Å
O ×4; neighbours 1 Mn at 1.85 Å, 1 Ni at 1.97 Å, 2 Gd at 2.41–2.55 Å, 2 Ca at 2.44–2.68 Å
O ×4; neighbours 1 Mn at 1.85 Å, 1 Ni at 1.96 Å, 2 Gd at 2.39–2.63 Å, 2 Ca at 2.44–2.62 Å
O ×2; neighbours 1 Ni at 2.02 Å, 2 Ca at 2.19–2.32 Å, 2 Gd at 2.65 Å
O ×2; neighbours 1 Mn at 2.05 Å, 3 Gd at 2.27–3.22 Å, 2 Ca at 2.64 Å
O ×2; neighbours 1 Mn at 1.91 Å, 3 Ca at 2.28–3.13 Å, 2 Gd at 2.63 Å
O ×2; neighbours 1 Ni at 2.13 Å, 2 Gd at 2.19–2.27 Å, 2 Ca at 2.66 Å
Volume 166.9 Å³ per formula unit, formation energy -2.908 eV/atom

### SrCaGdNbO6
Space group P-4n2 (No. 118), 20 atoms in the conventional cell
Cell: a = 5.735 Å, c = 8.415 Å
Sr ×2; neighbours 12 O at 2.63–3.31 Å
Ca ×2; neighbours 8 O at 2.46–2.87 Å
Gd ×2; neighbours 6 O at 2.22–2.26 Å
Nb ×2; neighbours 6 O at 1.98 Å
O ×4; neighbours 1 Nb at 1.99 Å, 1 Gd at 2.22 Å, 2 Ca at 2.87 Å, 2 Sr at 2.87 Å
O ×8; neighbours 1 Nb at 1.98 Å, 1 Gd at 2.26 Å, 1 Ca at 2.46 Å, 2 Sr at 2.63–3.31 Å
Volume 138.4 Å³ per formula unit, formation energy -3.317 eV/atom

* * *

Crystal structures (calculated, ±0.03 eV/atom)

BaSrDyBiO6
Space group P222 (No. 16), 40 atoms in the conventional cell
Cell: a = 8.440 Å, b = 8.487 Å, c = 8.491 Å
Ba ×1 at 0.5000 0.5000 0.5000; neighbours 12 O at 2.89–3.15 Å
Ba ×1 at 0.0000 0.0000 0.0000; neighbours 12 O at 2.88–3.09 Å
Ba ×1 at 0.5000 0.0000 0.5000; neighbours 12 O at 2.74–3.45 Å
Ba ×1 at 0.0000 0.5000 0.5000; neighbours 12 O at 2.71–3.25 Å
Sr ×1 at 0.0000 0.5000 0.0000; neighbours 8 O at 2.62–2.87 Å
Sr ×1 at 0.0000 0.0000 0.5000; neighbours 8 O at 2.53–3.12 Å
Sr ×1 at 0.5000 0.0000 0.0000; neighbours 12 O at 2.59–3.37 Å
Sr ×1 at 0.5000 0.5000 0.0000; neighbours 12 O at 2.55–3.28 Å
*/

**Exercise**
Which lines before this have "Relaxed" in them? List them unchanged.

**Solution**
Relaxed crystal structures (computed, machine-learned potential, ±0.05 eV/atom)